[Exercise]
Count the lines further down that hold "calculated".

[Given]
____________
# Crystal structures (calculated, ±0.7 kcal/mol per atom)

### Na9Mg2Nb4Si6P3O36
Space group P1 (No. 1), 120 atoms in the conventional cell
Cell: a = 8.865 Å, b = 12.642 Å, c = 15.365 Å, α = 65.74 °, β = 73.35 °, γ = 89.84 °
Na: neighbours 6 to 9 O at 2.23–3.05 Å
Mg: neighbours 6 O at 1.92–2.32 Å
Nb: neighbours 6 O at 1.84–2.17 Å
Si: neighbours 4 O at 1.54–1.70 Å
P: neighbours 4 O at 1.48–1.59 Å
O: neighbours 0 to 1 Si at 1.54–1.70 Å, 0 to 1 Nb at 1.84–2.17 Å, 0 to 3 Na at 2.23–3.05 Å, 0 to 1 Mg at 1.92–2.32 Å, 0 to 1 P at 1.48–1.59 Å
Volume 745.5 Å³ per formula unit, formation energy -3854 kcal/mol

### Na3MgNbSiP2O12
Space group Cc (No. 9), 80 atoms in the conventional cell
Cell: a = 15.321 Å, b = 8.850 Å, c = 8.765 Å, β = 124.73 °
Na ×4; neighbours 6 O at 2.23–2.69 Å
Na ×4; neighbours 7 O at 2.29–2.88 Å
Na ×4; neighbours 9 O at 2.35–2.99 Å
Mg ×4; neighbours 6 O at 1.89–2.21 Å
Nb ×4; neighbours 6 O at 1.91–2.10 Å
Si ×4; neighbours 4 O at 1.56–1.71 Å
P ×4; neighbours 4 O at 1.49–1.60 Å
P ×4; neighbours 4 O at 1.49–1.60 Å
O ×4; neighbours 1 Si at 1.58 Å, 1 Mg at 2.02 Å, 2 Na at 2.23–2.29 Å
O ×4; neighbours 1 P at 1.57 Å, 1 Nb at 2.10 Å, 3 Na at 2.45–2.69 Å
O ×4; neighbours 1 P at 1.60 Å, 1 Nb at 1.91 Å, 1 Na at 2.99 Å
O ×4; neighbours 1 P at 1.49 Å, 1 Mg at 2.05 Å, 1 Na at 2.35 Å
O ×4; neighbours 1 P at 1.50 Å, 1 Mg at 2.10 Å, 2 Na at 2.36–2.38 Å
O ×4; neighbours 1 Si at 1.67 Å, 1 Nb at 1.95 Å, 2 Na at 2.42–2.49 Å
O ×4; neighbours 1 P at 1.60 Å, 1 Nb at 1.97 Å, 2 Na at 2.82–2.88 Å
O ×4; neighbours 1 Si at 1.56 Å, 1 Mg at 1.89 Å, 1 Na at 2.82 Å
O ×4; neighbours 1 P at 1.49 Å, 1 Mg at 2.05 Å, 1 Na at 2.36 Å
O ×4; neighbours 1 Si at 1.71 Å, 1 Nb at 1.92 Å, 2 Na at 2.43–2.92 Å
O ×4; neighbours 1 P at 1.51 Å, 1 Mg at 2.21 Å, 3 Na at 2.38–2.54 Å
O ×4; neighbours 1 P at 1.55 Å, 1 Nb at 2.06 Å, 2 Na at 2.33–2.62 Å
Volume 244.2 Å³ per formula unit, formation energy -1254 kcal/mol
____________

[Solution]
1